
Sunday, September 29, 2013

2013 California Coast Classic Day Two

Today Team Z rode 48 miles from Santa Cruz to Monterey. OZL, Grandma, and I rang cowbells for the riders at rest stop one, with a gorgeous view of the ocean. 

Today was Team Jersey Day and we enjoyed getting to learn about some of the other teams doing the ride. Of course there is Team Princess Parade, who ride for Caitlin Ryan. In fact, we actually learned about the ride when Caitlin's mom Colleen wrote about it on her blog a couple of years ago. At dinner we met the Ohio River Valley team, captained by an orthopedic surgeon and here all the way from (you guessed it!) Ohio. But perhaps the most powerful story was Team Also Touch, who have participated in the CCC five years in a row. The team captains, Dwight and Evelyn, celebrated their 29th wedding anniversary today. They ride in honor of their daughter, who had juvenile arthritis and passed away due to complications at the age of ten. The people doing this ride are so inspiring and I am honored to have a chance to get to know them. 

The only bad news about today is that OZL is not feeling his best. He has a little fever but we hope it is just from teething. He is being an amazing little trooper, though, and still managing to have fun and make all the riders smile. And hopefully he will feel better tomorrow. 

Saturday, September 28, 2013

2013 California Coast Classic Day One!

Today was Day One of the 2013 California Coast Classic and I am so very excited to be involved this year. Team Z rode 87 miles while OZL and I passed out snacks and rang cowbells at one of the checkpoints. The ride has already raised OVER A MILLION DOLLARS for the Arthritis Foundation!! Plus I just found out that two of the riders got engaged on the ride this afternoon! I'm writing this post from my iPhone so I'm just going to stick to highlights and pictures for now, but I already feel like I am part of something very special!!

The 2013 California Coast Classic Is Nearly Here!!

At the 2012 CCC Finish Line
We are leaving on Friday to fly to San Fransisco for the beginning of the 2013 California Coast Classic! For the second year in a row, APL will be riding his bike 525 miles from San Francisco to Los Angeles to raise awareness and funds for the Arthritis Foundation. 

Pasted in at this point: numbers from a calculation
/*
## Relaxed crystal structures (calculated, from a machine-learned potential, ±0.03 eV per atom)

### CaZr3P2S4O24
Space group P1 (No. 1), 102 atoms in the conventional cell
Cell: a = 8.873 Å, b = 8.879 Å, c = 22.895 Å, α = 89.99 °, β = 89.84 °, γ = 60.06 °
Ca: neighbours 6 O at 2.20–2.33 Å
Zr: neighbours 6 O at 1.95–2.20 Å
P: neighbours 4 O at 1.48–1.56 Å
S: neighbours 4 O at 1.43–1.51 Å
O: neighbours 0 to 1 S at 1.43–1.51 Å, 0 to 1 Ca at 2.20–2.33 Å, 0 to 1 Zr at 1.95–2.20 Å, 0 to 1 P at 1.48–1.56 Å
Volume 521.0 Å³ per formula unit, formation energy -85.51 eV per formula unit

---

### CaSb2P2O10
Space group Cc (No. 9), 60 atoms in the conventional cell
Cell: a = 7.535 Å, b = 12.222 Å, c = 8.823 Å, β = 113.49 °
Ca ×4 at 0.6461 0.3721 0.4907
Sb ×4 at 0.1168 0.4832 0.2642
Sb ×4 at 0.8520 0.7760 0.7363
P ×4 at 0.4344 0.6184 0.5994
P ×4 at 0.8138 0.3617 0.9063
O ×4 at 0.8751 0.6384 0.2631
O ×4 at 0.0083 0.6561 0.8186
O ×4 at 0.8239 0.7977 0.9602
O ×4 at 0.5913 0.6289 0.3335
O ×4 at 0.8889 0.7434 0.5136
O ×4 at 0.6946 0.8921 0.6338
O ×4 at 0.8219 0.8887 0.2120
O ×4 at 0.6299 0.6693 0.7157
O ×4 at 0.9652 0.9887 0.0323
O ×4 at 0.8892 0.4636 0.0203
Volume 186.3 Å³ per formula unit, formation energy -33.91 eV per formula unit

---

### CaSb3P3O13
Space group P1 (No. 1), 40 atoms in the conventional cell
Cell: a = 6.723 Å, b = 7.757 Å, c = 10.925 Å, α = 101.86 °, β = 92.61 °, γ = 90.90 °
Ca ×1 at 0.2118 0.4095 0.8115
Ca ×1 at 0.7245 0.6321 0.2005
Sb ×1 at 0.7338 0.6519 0.7642
Sb ×1 at 0.2777 0.3520 0.2359
Sb ×1 at 0.7736 0.2204 0.5858
Sb ×1 at 0.5197 0.9894 0.0470
Sb ×1 at 0.2378 0.7558 0.4101
Sb ×1 at 0.0084 0.0204 0.9494
P ×1 at 0.7658 0.7926 0.4983
P ×1 at 0.2759 0.1769 0.4962
P ×1 at 0.7871 0.2266 0.2739
P ×1 at 0.2436 0.7847 0.7264
P ×1 at 0.2017 0.6835 0.0918
P ×1 at 0.6988 0.3337 0.9144
O ×1 at 0.0617 0.7050 0.2017
O ×1 at 0.4882 0.1403 0.5379
O ×1 at 0.8344 0.1973 0.4062
O ×1 at 0.4103 0.7573 0.1463
O ×1 at 0.2825 0.3147 0.4135
O ×1 at 0.3102 0.1178 0.1398
O ×1 at 0.6812 0.6828 0.5869
O ×1 at 0.8953 0.2657 0.8510
O ×1 at 0.8359 0.9728 0.5800
O ×1 at 0.1886 0.0044 0.4109
O ×1 at 0.9742 0.2913 0.2212
O ×1 at 0.7852 0.8932 0.8482
O ×1 at 0.4216 0.6957 0.7804
O ×1 at 0.2156 0.4920 0.0248
O ×1 at 0.2866 0.8282 0.6007
O ×1 at 0.6500 0.2152 0.0090
O ×1 at 0.1477 0.2409 0.6059
O ×1 at 0.6164 0.8028 0.3938
O ×1 at 0.6291 0.3648 0.2718
O ×1 at 0.5321 0.3184 0.8134
O ×1 at 0.2049 0.9664 0.8137
O ×1 at 0.7193 0.0416 0.1950
O ×1 at 0.0692 0.6541 0.7202
O ×1 at 0.1216 0.7879 0.9936
O ×1 at 0.9493 0.6984 0.4388
O ×1 at 0.7290 0.5216 0.9897
Volume 278.4 Å³ per formula unit, formation energy -45.07 eV per formula unit

---

### CaSb2P2O9
Space group P2_1 (No. 4), 56 atoms in the conventional cell
Cell: a = 6.667 Å, b = 7.031 Å, c = 19.059 Å, β = 90.08 °
Ca ×2 at 0.1231 0.8121 0.2706
Ca ×2 at 0.3776 0.8104 0.7708
Sb ×2 at 0.4532 0.7617 0.4194
Sb ×2 at 0.9526 0.2608 0.0806
Sb ×2 at 0.9314 0.9501 0.6118
Sb ×2 at 0.5692 0.9482 0.1114
P ×2 at 0.5012 0.2271 0.4156
P ×2 at 0.0014 0.7258 0.0844
P ×2 at 0.6286 0.7658 0.2548
P ×2 at 0.8724 0.7664 0.7547
O ×2 at 0.3210 0.4526 0.7900
O ×2 at 0.9440 0.6244 0.7007
O ×2 at 0.5575 0.6230 0.2009
O ×2 at 0.1785 0.4535 0.2898
O ×2 at 0.1682 0.3766 0.9314
O ×2 at 0.6690 0.8774 0.5687
O ×2 at 0.1710 0.7107 0.3938
O ×2 at 0.6702 0.2093 0.1059
O ×2 at 0.4564 0.8236 0.3042
O ×2 at 0.9555 0.3238 0.1956
O ×2 at 0.1125 0.0353 0.9247
O ×2 at 0.4080 0.7592 0.6545
O ×2 at 0.0924 0.7573 0.1546
O ×2 at 0.3879 0.0362 0.4243
*/

Last year, OZL was just three months old. While daddy rode his bike for eight days we stayed with family in Los Angeles. While APL had an amazing time and met some fantastic people on the ride, unfortunately it was not an easy week for me or OZL. I had just made the difficult decision to stop breastfeeding so that I could go back on the meds I needed to get my RA under control. I was in emotional and physical pain from weaning and very overwhelmed by how many friends and family members wanted to visit with us and meet the baby. To make matters worse, about halfway through the week OZL started having some major trouble with his tummy. He was a very unhappy baby and I was stressed and sad and missing APL's constant support. 

But, grandmas and grandpas and friends stepped in and took care of OZL and I through the week. And I was still very proud of everything that APL accomplished by doing the ride. Being at the finish line and watching all the people riding and cheering, all committed to helping those of us living with arthritis, was an amazing and emotional experience. And, though I must say that I was not at my best at the time, I was really excited to finally get to meet fellow blogger Colleen in person, especially since she had always been so supportive online.

And I am certain that this year is going to be a lot more fun for the whole family - because it has turned into a family affair!! Last year, APL rode alone for the first six days and his cousin joined him for the last two. This year APL will be joined by his cousin, his brother, and his brother's girlfriend for the entire ride! I have also signed up to work as a ride volunteer, so I will be able to travel with them the whole way too. And grandma and grandpa are also following along to help take care of OZL while I work and daddy rides. I'm so excited that, instead of spending a week apart, our family will get to be together while we all work to raise awareness about arthritis. We are all very excited and I promise I will try my best to update this blog along the way. 

APL has met his fundraising goal this year but his teammates are still working towards theirs. There is still time for you to help! Please click here to donate to Team Z!! Any amount, no matter how small, goes towards raising awareness and finding a cure for those of us living each day with arthritis.

Tuesday, September 17, 2013


I've been very busy writing, but I obviously haven't done much writing on my own blog recently. I keep thinking about how I need to update this blog because so many things have happened since the last time I really wrote about my life here. 

I've been meaning to write more about my new position at and how we finally enrolled OZL in preschool/daycare two days a week. I want to tell you about how I'm getting past my working mommy guilt and actually enjoying my writing jobs. I've been meaning to recount our crazy summer experiences at Folks Fest, when friends visited from California, and our weekend trip to New York for great grandma's birthday. I want to update you on the point of this blog - how things have been with my RA lately.

But then Colorado nearly washed away last weekend - and the flood waters seem to have taken my thoughts and energy with them. One of the creeks flooded to within a block of our house, which was both scary and exhausting. Luckily we are doing better than a huge number of our fellow Coloradans, as in the end our house didn't end up sustaining any damage. The sun has finally come out and I'm trying to collect my thoughts, but I am not feeling well at all and I think this is about all the update I can manage for now.

Please keep Colorado in your thoughts!

Thursday, September 12, 2013

Happiness Is Everything

I used to be a busy, fast-paced, crazy overachiever. After being diagnosed with RA, I suddenly found myself in a body that wasn't capable of that lifestyle. It was then that I decided to reevaluate my life, my choices, and my priorities. I decided to try to keep looking forward, take one day at a time, and figure out what would actually make me happy. 

Thursday, September 5, 2013


I'm sure I'm not the only person living with RA who has experienced catch-22 situations, where I feel trapped by a paradoxical set of circumstances and forced to make a decision where it feels like I lose either way. I've been faced with dozens of these decisions over the past five years.


Wednesday, September 4, 2013

Is Blogging A Career Choice?

I know I already posted this picture when I got hired by, but it's just so hilariously appropriate I had to post it again. I mean...just look at me! With my "Save The Whales" t-shirt, the dangle earrings I borrowed from my mother, and the crimped hair, holding a notebook and a pen! I'm twelve and when I grow up I'm going to be a writer!

I'm laughing at myself because it turns out twelve-year-old me wasn't far from the truth. I may not be writing the fantasy novels I imagined in sixth grade, but I've already used my hard-earned law degree and masters in environmental policy to co-author two books. (In case you're interested: International Environmental Law in a Nutshell, 4th Edition, where my name only appears on the title page, and Hydrocarbon Hucksters: Lessons from Louisiana on Oil, Politics, and Environmental Justice, which comes out in February). I also write articles about arthritis for

And now I'm excited to announce that I have a new blogging position at, an RA community that just launched last week. Check out their launch press release and like their Facebook page to get connected to an amazing community of RA patients and caregivers.

I'm pretty sure the internet basically did not exist when that picture was taken of me in the sixth grade, and the word "blog" probably wasn't invented yet. But these tools have enabled me to make my twelve-year-old dream a reality. And though "professional blogger" probably still looks weird on a resume today, it is the perfect career for me - flexible enough to allow me to care for my own health and my family, a platform where I can feel like I am making a difference, and, perhaps most important, I love doing it!

Tuesday, September 3, 2013

Planning a Wedding With RA

I am so very behind in updating this blog! We have had visitors, gone camping, had more visitors, and we just returned from a weekend in New York yesterday. And did I mention we did all of this with a one-year-old?!?! Needless to say it has been crazy busy around here lately. And though my body appears to have arrived back in Colorado, I think my brain may still be somewhere in New York. When I locate this "lost luggage" I promise to get some updates posted soon!

In the meantime, I was recently interviewed about planning a wedding with RA for an article at Everyday Health. While I don't think I agree with all of the advice in the article (and honestly I don't think the author did a very good job ironing out conflicting advice) I still thought I would share the article with all of you. 

What do you think? Is the advice useful? What advice would you give to someone planning a wedding with RA?